Reference no: EM133255358 , Length: word count:2000
Consultancy in Practice
Assessment: Personal and Professional Report
Assignment Task Personal and professional development final report is part of the assessment for Consultancy in Practice. It is an individual written assignment (2000 words)
This is a 2,000-word document that details how you approached the identified problem and issues encountered during your consultancy project and outcomes which emerged from the project.
[calculated results, not part of this article]
# Bond lengths and angles (calculated, isolated molecules, atoms numbered as in the SMILES, hydrogens last)

## CO[C@@]1(NCc2cncn2/C=N\O)CCCN1

bond: length (Å)
C1-O2: 1.416
O2-C3: 1.421
C3-N4: 1.441
N4-C5: 1.463
C5-C6: 1.486
C6:C7: 1.360
C7:N8: 1.381
N8:C9: 1.303
C9:N10: 1.382
N10-C11: 1.394
C11=N12: 1.275
N12-O13: 1.399
C3-C14: 1.527
C14-C15: 1.535
C15-C16: 1.550
C16-N17: 1.471
N17-C3: 1.450
N10:C6: 1.396

angle: value (degrees)
C1-O2-C3: 114.8
O2-C3-N4: 114.3
O2-C3-C14: 104.5
O2-C3-N17: 109.4
N4-C3-C14: 114.2
N4-C3-N17: 108.2
C14-C3-N17: 105.9
C3-N4-C5: 113.9
N4-C5-C6: 111.1
C5-C6-C7: 131.0
C5-C6-N10: 123.8
C7-C6-N10: 105.2
C6-C7-N8: 111.2
C7-N8-C9: 105.5

## CO[C@@]1(NCc2nc(CCO)cnc2C#CBr)CC[C@@H](SC)NC1

bond: length (Å)
C1-O2: 1.418
O2-C3: 1.417
C3-N4: 1.455
N4-C5: 1.462
C5-C6: 1.501
C6:N7: 1.332
N7:C8: 1.339
C8-C9: 1.501
C9-C10: 1.526
C10-O11: 1.411
C8:C12: 1.396
C12:N13: 1.328
N13:C14: 1.338
C14-C15: 1.432
C15#C16: 1.209
C16-Br17: 1.787
C3-C18: 1.527
C18-C19: 1.526
C19-C20: 1.525
C20-S21: 1.813
S21-C22: 1.801
C20-N23: 1.455
N23-C24: 1.456
C24-C3: 1.533
C14:C6: 1.404

angle: value (degrees)
C1-O2-C3: 115.8
O2-C3-N4: 109.2
O2-C3-C18: 112.5
O2-C3-C24: 103.8
N4-C3-C18: 107.9
N4-C3-C24: 114.4
C18-C3-C24: 109.1
C3-N4-C5: 115.5
N4-C5-C6: 109.0
C5-C6-N7: 118.3
C5-C6-C14: 121.3
N7-C6-C14: 120.5
C6-N7-C8: 118.3
N7-C8-C9: 117.9

## CO[C@@]1(NN)C[C@@H](C(=O)Nc2ccccc2C)N[C@@H]2CC[C@H]21

bond: length (Å)
C1-O2: 1.414
O2-C3: 1.431
C3-N4: 1.443
N4-N5: 1.425
C3-C6: 1.549
C6-C7: 1.532
C7-C8: 1.527
C8=O9: 1.216
C8-N10: 1.365
N10-C11: 1.406
C11:C12: 1.395
C12:C13: 1.391
C13:C14: 1.387
C14:C15: 1.391
C15:C16: 1.390
C16-C17: 1.503
C7-N18: 1.486
N18-C19: 1.459
C19-C20: 1.541
C20-C21: 1.558
C21-C22: 1.544
C22-C3: 1.518
C16:C11: 1.406
C22-C19: 1.515

angle: value (degrees)
C1-O2-C3: 114.8
O2-C3-N4: 113.4
O2-C3-C6: 111.6
O2-C3-C22: 106.0
N4-C3-C6: 108.3
N4-C3-C22: 110.8
C6-C3-C22: 106.6
C3-N4-N5: 114.0
C3-C6-C7: 111.2
C6-C7-C8: 111.9
C6-C7-N18: 114.1
C8-C7-N18: 110.1
C7-C8-O9: 122.4
C7-C8-N10: 112.1

## CO[C@@]1(NN)C[C@@H](C(=O)Nc2ccccc2C)N[C@H]2CC[C@H]21

bond: length (Å)
C1-O2: 1.409
O2-C3: 1.432
C3-N4: 1.449
N4-N5: 1.421
C3-C6: 1.521
C6-C7: 1.520
C7-C8: 1.529
C8=O9: 1.216
C8-N10: 1.363
N10-C11: 1.404
C11:C12: 1.396
C12:C13: 1.390
C13:C14: 1.387
C14:C15: 1.391
C15:C16: 1.390
C16-C17: 1.503
C7-N18: 1.465
N18-C19: 1.459
C19-C20: 1.540
C20-C21: 1.548
C21-C22: 1.543
C22-C3: 1.525
C16:C11: 1.406
C22-C19: 1.558

angle: value (degrees)
C1-O2-C3: 115.2
O2-C3-N4: 113.4
O2-C3-C6: 104.6
O2-C3-C22: 111.3
N4-C3-C6: 109.4
N4-C3-C22: 106.2
C6-C3-C22: 112.0
C3-N4-N5: 112.4
C3-C6-C7: 110.3
C6-C7-C8: 111.7
C6-C7-N18: 112.0
C8-C7-N18: 111.6
C7-C8-O9: 121.6
C7-C8-N10: 112.8

## CO[C@@]1(NN)C[C@H](C(=O)Nc2ccccc2C)N[C@@H]2CC[C@@H]21

bond: length (Å)
C1-O2: 1.419
O2-C3: 1.425
C3-N4: 1.452
N4-N5: 1.419
C3-C6: 1.524
C6-C7: 1.537
C7-C8: 1.535
C8=O9: 1.219
C8-N10: 1.356
N10-C11: 1.403
C11:C12: 1.395
C12:C13: 1.391
C13:C14: 1.388
C14:C15: 1.391
C15:C16: 1.390
C16-C17: 1.503
C7-N18: 1.469
N18-C19: 1.451
C19-C20: 1.545
C20-C21: 1.549
C21-C22: 1.548
C22-C3: 1.526
C16:C11: 1.405
C22-C19: 1.557

angle: value (degrees)
C1-O2-C3: 115.2
O2-C3-N4: 109.3
O2-C3-C6: 112.0
O2-C3-C22: 103.1
N4-C3-C6: 107.1
N4-C3-C22: 115.2
C6-C3-C22: 110.2
C3-N4-N5: 117.2
C3-C6-C7: 112.1
C6-C7-C8: 108.7
C6-C7-N18: 115.5
C8-C7-N18: 112.4
C7-C8-O9: 120.4
C7-C8-N10: 113.3

## CO[C@@]1(NN)C[C@@H](F)[C@@H]2CCC[C@@H]2S1

bond: length (Å)
C1-O2: 1.420
O2-C3: 1.415
C3-N4: 1.450
N4-N5: 1.426
C3-C6: 1.519
C6-C7: 1.512
Back to the article.
As such, the PPD final report:
1. May be written in the 1st or 3rd person
2. Identifies the steps taken to identify, reflect upon and address the problem you consulted
3. Indicates how the literature informed the process
4. Provides results and conclusions drawn from the process
5. Addresses a plan for action and for being a change agent in your professional
6. Most importantly: it provides both a narrative of the whole project and the iterative process of engaging with the identified problem and your client
To achieve a minimum pass on this report, you must provide an acceptable discussion of the background and aims about the identified problem for your client, relevant literature, steps taken to address the problem, results and conclusion, and reflection on your experience during the consultancy project .
Suggested Structure of the Report
Introduction. This should briefly outline the aims of the report. Sufficient backgroundinformation you provide about the problem should enable the reader to understand the nature of the problem you worked for your client.
Steps taken to address the problem. This should focus strongly on the contribution made by you to your team, and the contribution of the team, toyour thinking and action/engagement with the problem.
Critical Review of the Literature. This should provide a critical evaluation of the keypieces of literature which are relevant to the problem and you as scholar-consultant.
Results and conclusions. An aggregation, summary or other presentation of results
should be provided, and conclusions drawn from the results set out, and a plan of action for the next steps you have suggested to your client should be included.
Reflection on your experience and Looking Forward: This is your chance to reflect upon your interactions with your team and client and how you can improve your work in the future, based on this experience. Note any actions you want to take to prepare for your career. So, crucially, you need to consider the connection between what you learn and change for yourself and how you help others learn and change. You need to take responsibility for both processes and as a consultant. As scholarly practitioners, you want to show an ability to understand your thinking and how this affects what you do (This skill is often referred to as metacognition).